Data:
<<<
Crystal structures (computed, from a machine-learned potential, ±0.05 eV per atom)

### LaYFe2As2O2
Space group P4mm (No. 99), 8 atoms in the conventional cell
Cell: a = 3.949 Å, c = 8.438 Å
La ×1 at 0.5000 0.5000 0.1391
Y ×1 at 0.0000 0.0000 0.8622
Fe ×2 at 0.0000 0.5000 0.5073
As ×1 at 0.0000 0.0000 0.3493
As ×1 at 0.5000 0.5000 0.6618
O ×2 at 0.0000 0.5000 0.9865
Volume 131.6 Å³ per formula unit, formation energy -15.86 eV per formula unit

### La3YFe4As4O4
Space group P4mm (No. 99), 16 atoms in the conventional cell
Cell: a = 3.984 Å, c = 17.119 Å
La ×1 at 0.5000 0.5000 0.9291
La ×1 at 0.0000 0.0000 0.0754
La ×1 at 0.0000 0.0000 0.5656
Y ×1 at 0.5000 0.5000 0.4308
Fe ×2 at 0.5000 0.0000 0.2572
Fe ×2 at 0.5000 0.0000 0.7463
As ×1 at 0.5000 0.5000 0.1803
As ×1 at 0.5000 0.5000 0.6688
As ×1 at 0.0000 0.0000 0.3323
As ×1 at 0.0000 0.0000 0.8236
O ×2 at 0.5000 0.0000 0.0021
O ×2 at 0.5000 0.0000 0.4913
Volume 271.7 Å³ per formula unit, formation energy -31.59 eV per formula unit

### Li19Fe20As20
Space group P1 (No. 1), 59 atoms in the conventional cell
Cell: a = 8.332 Å, b = 8.332 Å, c = 13.239 Å, α = 82.77 °, β = 75.42 °, γ = 90.00 °
Li ×1 at 0.5812 0.9167 0.6724
Li ×1 at 0.2150 0.9863 0.8258
Li ×1 at 0.1799 0.7156 0.6724
Li ×1 at 0.3809 0.8152 0.1726
Li ×1 at 0.8211 0.7896 0.8258
Li ×1 at 0.0191 0.8845 0.3278
Li ×1 at 0.9812 0.6154 0.1726
Li ×1 at 0.7822 0.5154 0.6724
Li ×1 at 0.6189 0.6844 0.3278
Li ×1 at 0.4191 0.5846 0.8272
Li ×1 at 0.3809 0.3143 0.6723
Li ×1 at 0.5807 0.4156 0.1726
Li ×1 at 0.2187 0.4844 0.3277
Li ×1 at 0.0182 0.3801 0.8258
Li ×1 at 0.1808 0.2156 0.1731
Li ×1 at 0.6244 0.1834 0.8258
Li ×1 at 0.8189 0.2842 0.3278
Li ×1 at 0.7810 0.0155 0.1725
Li ×1 at 0.4188 0.0846 0.3278
Fe ×1 at 0.6489 0.9494 0.0009
Fe ×1 at 0.2502 0.7501 0.9997
Fe ×1 at 0.4502 0.8504 0.5002
Fe ×1 at 0.9501 0.8491 0.0009
Fe ×1 at 0.1502 0.9498 0.5003
Fe ×1 at 0.8501 0.5500 0.9997
Fe ×1 at 0.0500 0.6500 0.5001
Fe ×1 at 0.5502 0.6499 0.9997
Fe ×1 at 0.7503 0.7497 0.5002
Fe ×1 at 0.4500 0.3500 0.9997
Fe ×1 at 0.6496 0.4496 0.5002
Fe ×1 at 0.3495 0.5502 0.5002
Fe ×1 at 0.1501 0.4502 0.9997
Fe ×1 at 0.0505 0.1503 0.0009
Fe ×1 at 0.2501 0.2502 0.5003
Fe ×1 at 0.7492 0.2506 0.0009
Fe ×1 at 0.9496 0.3501 0.5003
Fe ×1 at 0.8497 0.0496 0.5003
Fe ×1 at 0.5500 0.1500 0.5001
Fe ×1 at 0.3501 0.0501 0.9997
As ×1 at 0.4982 0.8745 0.8794
As ×1 at 0.6982 0.9740 0.3798
As ×1 at 0.0979 0.6741 0.8794
As ×1 at 0.2981 0.7742 0.3799
As ×1 at 0.1019 0.9260 0.1204
As ×1 at 0.9033 0.8288 0.6196
As ×1 at 0.8980 0.5738 0.3799
As ×1 at 0.6986 0.4741 0.8794
As ×1 at 0.7019 0.7259 0.1204
As ×1 at 0.5018 0.6259 0.6204
As ×1 at 0.2983 0.2738 0.8794
As ×1 at 0.4979 0.3741 0.3799
As ×1 at 0.1009 0.4234 0.6196
As ×1 at 0.3018 0.5258 0.1205
As ×1 at 0.8969 0.0735 0.8827
As ×1 at 0.0975 0.1738 0.3811
As ×1 at 0.7049 0.2249 0.6196
As ×1 at 0.9018 0.3260 0.1205
As ×1 at 0.2994 0.0273 0.6196
As ×1 at 0.5017 0.1258 0.1204
Volume 881.9 Å³ per formula unit, formation energy -26.08 eV per formula unit

### LiFeAs
Space group P-3m1 (No. 164), 12 atoms in the conventional cell
Cell: a = 4.047 Å, c = 11.650 Å
Li ×2 at 0.6667 0.3333 0.3629
Li ×2 at 0.0000 0.0000 0.7527
Fe ×1 at 0.0000 0.0000 0.5000
Fe ×2 at 0.6667 0.3333 0.9242
Fe ×1 at 0.0000 0.0000 0.0000
As ×2 at 0.6667 0.3333 0.1325
As ×2 at 0.6667 0.3333 0.5934
Volume 41.3 Å³ per formula unit, formation energy -0.85 eV per formula unit

* * *

Crystal structures (computed, ±0.05 eV/atom)

MnSb
>>>

Task:
Write out the material above again, unchanged.

Answer:
Crystal structures (computed, from a machine-learned potential, ±0.05 eV per atom)

### LaYFe2As2O2
Space group P4mm (No. 99), 8 atoms in the conventional cell
Cell: a = 3.949 Å, c = 8.438 Å
La ×1 at 0.5000 0.5000 0.1391
Y ×1 at 0.0000 0.0000 0.8622
Fe ×2 at 0.0000 0.5000 0.5073
As ×1 at 0.0000 0.0000 0.3493
As ×1 at 0.5000 0.5000 0.6618
O ×2 at 0.0000 0.5000 0.9865
Volume 131.6 Å³ per formula unit, formation energy -15.86 eV per formula unit

### La3YFe4As4O4
Space group P4mm (No. 99), 16 atoms in the conventional cell
Cell: a = 3.984 Å, c = 17.119 Å
La ×1 at 0.5000 0.5000 0.9291
La ×1 at 0.0000 0.0000 0.0754
La ×1 at 0.0000 0.0000 0.5656
Y ×1 at 0.5000 0.5000 0.4308
Fe ×2 at 0.5000 0.0000 0.2572
Fe ×2 at 0.5000 0.0000 0.7463
As ×1 at 0.5000 0.5000 0.1803
As ×1 at 0.5000 0.5000 0.6688
As ×1 at 0.0000 0.0000 0.3323
As ×1 at 0.0000 0.0000 0.8236
O ×2 at 0.5000 0.0000 0.0021
O ×2 at 0.5000 0.0000 0.4913
Volume 271.7 Å³ per formula unit, formation energy -31.59 eV per formula unit

### Li19Fe20As20
Space group P1 (No. 1), 59 atoms in the conventional cell
Cell: a = 8.332 Å, b = 8.332 Å, c = 13.239 Å, α = 82.77 °, β = 75.42 °, γ = 90.00 °
Li ×1 at 0.5812 0.9167 0.6724
Li ×1 at 0.2150 0.9863 0.8258
Li ×1 at 0.1799 0.7156 0.6724
Li ×1 at 0.3809 0.8152 0.1726
Li ×1 at 0.8211 0.7896 0.8258
Li ×1 at 0.0191 0.8845 0.3278
Li ×1 at 0.9812 0.6154 0.1726
Li ×1 at 0.7822 0.5154 0.6724
Li ×1 at 0.6189 0.6844 0.3278
Li ×1 at 0.4191 0.5846 0.8272
Li ×1 at 0.3809 0.3143 0.6723
Li ×1 at 0.5807 0.4156 0.1726
Li ×1 at 0.2187 0.4844 0.3277
Li ×1 at 0.0182 0.3801 0.8258
Li ×1 at 0.1808 0.2156 0.1731
Li ×1 at 0.6244 0.1834 0.8258
Li ×1 at 0.8189 0.2842 0.3278
Li ×1 at 0.7810 0.0155 0.1725
Li ×1 at 0.4188 0.0846 0.3278
Fe ×1 at 0.6489 0.9494 0.0009
Fe ×1 at 0.2502 0.7501 0.9997
Fe ×1 at 0.4502 0.8504 0.5002
Fe ×1 at 0.9501 0.8491 0.0009
Fe ×1 at 0.1502 0.9498 0.5003
Fe ×1 at 0.8501 0.5500 0.9997
Fe ×1 at 0.0500 0.6500 0.5001
Fe ×1 at 0.5502 0.6499 0.9997
Fe ×1 at 0.7503 0.7497 0.5002
Fe ×1 at 0.4500 0.3500 0.9997
Fe ×1 at 0.6496 0.4496 0.5002
Fe ×1 at 0.3495 0.5502 0.5002
Fe ×1 at 0.1501 0.4502 0.9997
Fe ×1 at 0.0505 0.1503 0.0009
Fe ×1 at 0.2501 0.2502 0.5003
Fe ×1 at 0.7492 0.2506 0.0009
Fe ×1 at 0.9496 0.3501 0.5003
Fe ×1 at 0.8497 0.0496 0.5003
Fe ×1 at 0.5500 0.1500 0.5001
Fe ×1 at 0.3501 0.0501 0.9997
As ×1 at 0.4982 0.8745 0.8794
As ×1 at 0.6982 0.9740 0.3798
As ×1 at 0.0979 0.6741 0.8794
As ×1 at 0.2981 0.7742 0.3799
As ×1 at 0.1019 0.9260 0.1204
As ×1 at 0.9033 0.8288 0.6196
As ×1 at 0.8980 0.5738 0.3799
As ×1 at 0.6986 0.4741 0.8794
As ×1 at 0.7019 0.7259 0.1204
As ×1 at 0.5018 0.6259 0.6204
As ×1 at 0.2983 0.2738 0.8794
As ×1 at 0.4979 0.3741 0.3799
As ×1 at 0.1009 0.4234 0.6196
As ×1 at 0.3018 0.5258 0.1205
As ×1 at 0.8969 0.0735 0.8827
As ×1 at 0.0975 0.1738 0.3811
As ×1 at 0.7049 0.2249 0.6196
As ×1 at 0.9018 0.3260 0.1205
As ×1 at 0.2994 0.0273 0.6196
As ×1 at 0.5017 0.1258 0.1204
Volume 881.9 Å³ per formula unit, formation energy -26.08 eV per formula unit

### LiFeAs
Space group P-3m1 (No. 164), 12 atoms in the conventional cell
Cell: a = 4.047 Å, c = 11.650 Å
Li ×2 at 0.6667 0.3333 0.3629
Li ×2 at 0.0000 0.0000 0.7527
Fe ×1 at 0.0000 0.0000 0.5000
Fe ×2 at 0.6667 0.3333 0.9242
Fe ×1 at 0.0000 0.0000 0.0000
As ×2 at 0.6667 0.3333 0.1325
As ×2 at 0.6667 0.3333 0.5934
Volume 41.3 Å³ per formula unit, formation energy -0.85 eV per formula unit

* * *

Crystal structures (computed, ±0.05 eV/atom)

MnSb